[Input]
## Reaction enthalpies from bond strengths, computed (gas phase, 298.15 K, bond dissociation enthalpies in kJ/mol, from a machine-learned potential, ±2 kJ/mol)

NC(=O)CSCC(=O)O + Br -> NC(=O)CBr + O=C(O)CS: ΔH 28 kJ/mol
  broken: C-S in NC(=O)CSCC(=O)O 307, Br-H in Br 365
  formed: C-Br in NC(=O)CBr 277, S-H in O=C(O)CS 367

N#Cc1cc(CO)ccn1 + Cl -> OCCl + N#Cc1ccccn1: ΔH 29 kJ/mol
  broken: C-C in N#Cc1cc(CO)ccn1 418, Cl-H in Cl 431
  formed: C-Cl in OCCl 348, C-H in N#Cc1ccccn1 472

O=C(OCF)c1cccc([N+](=O)[O-])c1 + F -> O=[N+]([O-])c1cccc(F)c1 + O=COCF: ΔH 78 kJ/mol
  broken: C-C in O=C(OCF)c1cccc([N+](=O)[O-])c1 448, F-H in F 570
  formed: C-F in O=[N+]([O-])c1cccc(F)c1 527, C-H in O=COCF 413

O=Cc1ccc2nc(O)[nH]c2c1 + Cl -> O=CCl + Oc1nc2ccccc2[nH]1: ΔH 34 kJ/mol
  broken: C-C in O=Cc1ccc2nc(O)[nH]c2c1 424, Cl-H in Cl 431
  formed: C-Cl in O=CCl 347, C-H in Oc1nc2ccccc2[nH]1 474

[To do]
Copy the lines above exactly.

[Result]
## Reaction enthalpies from bond strengths, computed (gas phase, 298.15 K, bond dissociation enthalpies in kJ/mol, from a machine-learned potential, ±2 kJ/mol)

NC(=O)CSCC(=O)O + Br -> NC(=O)CBr + O=C(O)CS: ΔH 28 kJ/mol
  broken: C-S in NC(=O)CSCC(=O)O 307, Br-H in Br 365
  formed: C-Br in NC(=O)CBr 277, S-H in O=C(O)CS 367

N#Cc1cc(CO)ccn1 + Cl -> OCCl + N#Cc1ccccn1: ΔH 29 kJ/mol
  broken: C-C in N#Cc1cc(CO)ccn1 418, Cl-H in Cl 431
  formed: C-Cl in OCCl 348, C-H in N#Cc1ccccn1 472

O=C(OCF)c1cccc([N+](=O)[O-])c1 + F -> O=[N+]([O-])c1cccc(F)c1 + O=COCF: ΔH 78 kJ/mol
  broken: C-C in O=C(OCF)c1cccc([N+](=O)[O-])c1 448, F-H in F 570
  formed: C-F in O=[N+]([O-])c1cccc(F)c1 527, C-H in O=COCF 413

O=Cc1ccc2nc(O)[nH]c2c1 + Cl -> O=CCl + Oc1nc2ccccc2[nH]1: ΔH 34 kJ/mol
  broken: C-C in O=Cc1ccc2nc(O)[nH]c2c1 424, Cl-H in Cl 431
  formed: C-Cl in O=CCl 347, C-H in Oc1nc2ccccc2[nH]1 474

Page 65 of Blind Sin

Luce wrings her hands together. “She’s really slept with you all? On the island?”

“I told you she came to me last night. It was consensual and it was the first time. I didn’t force her into anything she didn’t want. You saw us this morning when you barged into my room. Did it look like she was being held against her will?”

“What about the other two?”

I don’t want to get my buddies in the shit, but as Luce is leaving anyway, I figure it doesn’t matter what I say anymore.

I open my mouth to speak, but a small voice cuts me off.

“Yes.” I turn and see Lauren standing on the bridge. She looks terrified and it’s all I can do not to run over to her and scoop her up.

“I’ve been having sex with both of them. A lot actually.” Her voice is trembling as she talks. “I’m twenty years old, Lucy. The exact same age as you are, give or take seven minutes. You’ve had sex with people. You’ve had a life. It might not be the life you wanted and you might not have enjoyed having sex with the people you did, but at least you’ve experienced things.

Lauren’s face twists into something akin to sadness. “I’ve experienced nothing but hell at the hands of men. Everyone things they are entitled to my body. First it was my father’s friends. Then it was movie directors, Hollywood bigwigs, the men that my father chose for me, and all the while I had to smile and pretend that I liked it. I had to pretend to date all these men who raped me and then it was me that the media called a whore.”

Shit. Anger twists in my stomach at how much pain these women have been through. When I find their father I’m going to make sure he takes his last breath in agony.

“Did Josh do any of that to you?” Lauren asks quietly.

Lucinda looks at me bitterly. “Josh was the reason the media called me those names in the first place.”

I’ve been a part of the problem this whole time and I thought I was justified. I thought she deserved it. I hold her eyes. “I will never hurt you ever again. Either of you.”

“But did he rape you?” Lauren continues, seeming ignoring my outburst. “Did he touch you when you asked him not to?”

“No.” Lucinda drops my gaze.

“And did he try to hurt you in any way on this island?”

Lucinda shakes her head. “No he didn’t.” she looks back up at me. “Josh is the only man that has never tried to force himself on me. He’s the only man that never acted as though he was entitled to my body. He’s the only man that ever treated me with any respect.”

This could be it. I can see she’s beginning to change her mind, but I can’t let her change her mind while I’m still keeping secrets.

“I did hurt Lauren,” I admit.

Luce snaps her head up.

“Back at the apartment, when I thought she was you, I did something that I’m not fucking proud of. I…”

Lauren runs to my side and grabs my arm. “He hurt my ankle.”

Shit I’d forgotten about that. “Nope. I’m done with hiding the shit I’ve done. I hid the remote control and when she was on the floor I jerked off in her face. It was a fucking disgusting thing to do.” I remember how differently it felt jerking off in her face last night and almost laugh at the full circle we’ve come. Except last night, she wanted it and it felt like I was claiming her, not getting some petty revenge.

Lauren narrows her eyes. “That’s quite the admission.”

“I’m not proud, but I’m not the same fucked up asshole I was before. You’ve both fucking changed me.”

“Lauren, come here and sit down next to me.”

I’ve never felt like such a fucking mess than I do now until Lucinda adds, “Josh. Turn the boat around. We’re going back to the island. We’re going home.”



I’ve never been one to reflect on the past, but now that Sinful’s left, I can add that to the giant shit show that’s been my life. I never had shit to start with. I grew up in a house with an alcoholic mother and an abusive father, and then when I was twelve, my father finally punched my ma hard enough for it to show. He was carted off to jail, and she decided then that she couldn’t cope, so into foster care I went until I was fifteen, when I ran away and started living on the streets. I had jack shit until I met Dacre and Nix. Even then, every single fucking thing I had was paid for by Dacre’s parents. Not that they knew, but that’s not the point. I never in all of the situations I’ve been in before felt as fucking shit as I do now. I guess having nothing means you have nothing to lose, but now I feel like I’ve lost everything.

I slam the tenderiser down on the streak in front of me. These steaks weren't meant to be eaten now, but I've found that it's the safest way for me to vent my frustrations.